Thursday, July 5, 2012

Kitsch inspired mixed media collage paintings!

 Abstract kitsch inspired mixed media collages done on paper. I have always sketched and doodled and collaged on pieces of paper! I love to collage... and i love to hoard scraps of paper, cloth, ribbons and other bits and bobs coz I just know that I will end up finding a place for it somewhere in my collages. 
I didn't realize that there was an art form dedicated to this kind of work until I came across the work of that incredibly talented and incredibly generous artist Teesha Moore. Her website is a plethora of information, how to videos and much much more. I wish I could have done a workshop with her but thats a little hard sitting on the other side of the world! :) Some day I hope I do!!! Many thanks Teesha for all your help!
Needless to say I fell head over heels in love with the style of work and haven't looked back since! I started journaling on a daily basis and it never fails to kickstart my creativity.

This painting below is called Ganesha - the protector.. Any good event in hindu culture in India, starts with a prayer and a request for a blessing from Ganesha. 
Mitesh, my husband is Hindu, a marwadi from rajasthan and I am a syrian christian from kerala... our lives are a integration of two cultures, two faiths and we both enjoy it very much.

This painting is something that I did for myself. I believe Archangel Micheal has helped me a lot. He has truly protected me. I turned to him at a point when I was feeling very negative and worried about the energies around me, and he just made it all go away. My empath nature has made me more susceptible than most to the energies of people and things around me and I had reached a point where I really needed his help.This painting hangs in my studio and protects me. 

The paintings below are part of series that I have been working on recently titled " songs of the heart". 
I have tried to portray the contemporary Indian woman in all her many avatars today.
"The perfect Indian bride. 
Well brought up, cosmopolitan, educated, financially independent.
Adept at managing (micro managing) home, children and husband.
Well turned out ( designer brand stamped), fit or anorexically thin, manicured and saloned.
The perfect wife, perfect mother, perfect hostess, perfect businesswoman!
it’s a 24 hr job…and one should be able to do it all blindfolded! "

The  idea of the blind folded bride is taken from the the Mahabharata and is the story of Queen Gandhari, the wife of the king Dhritarashtra, who when she realised her furture husband was blind from birth and couldnt see, wore a blindfold over her eyes for the rest of her life. She had decided that if her husband could not see, she too would not see.
There is of course a huge conflict in the minds of many Indian women today, caught between the various expectations and commitments they have both taken on and been given. It is difficult. They are many who make it look effortless, balancing everything with precision. But there are many like me :) who struggle to balance the few balls we have thrown up in the air!
At the end of the day, these are all situations we create ourselves.. in conservative families I suppose it still is a huge issue, but in most contemporary homes its a choice we, the women make. Most of us secretly crave to be that perfect, mythical domestic yet professional and cosmopolitan goddess, whose husbands worship at their feet, mother in laws praise endlessly, colleagues and coworkers look up to, and other women envy!

These paintings are embellished with sequins, metal pieces, silk flowers, ribbon and more... 
They have a jewel like intensity to them!

Painting when it rains!

I love painting when it rains ! I love smelling the water on dry earth, watching the gray clouds scudding across the sky, the rain lashing down, it just makes me want to paint and paint and paint! I make myself a nice cup of chai, take myself up to my studio and start sketching out ideas.  The monsoon is a something that we all eagerly wait for.. its the end of  a brutally hot summer, the gardens bloom, all the plants are green and all the dust and grime that coats every surface here gets washed clean. 

I have been working on a new set of my abstract landscape paintings. I paint these on paper or canvas sheets in Acrylic mainly as it dries quickly during the rainy season. I usually add mixed media elements to the finished acrylic painting and then rework it..over and over until the image matches up with the one in my head.. of course happy accidents do happen but I know where I am going with each piece 90% of the time.

These paintings depict two subject matters - "Angel song"  and "Freedom"

Everywhere you go in India, you are surrounded by religion and faith of different kinds. These are some times tangible, sometimes audible, sometimes visual.. usually a combination of the three. " Angel song" is my interpretation of all the calls to prayer,  vedic chants and choirs I hear around me. India is an incredible mix of cultures, faiths and religions.. at the end of the day I think it really boils down to spirituality and faith.. no matter what religion you believe in, what traditions you follow, the voice of one of true and pure faith rings out like divine music and can always be heard soaring above the rest. Thats what I have tried to paint... that beautiful song.. the songs of angels.
"Angel song"  24 inches/18
Rs. 10,000
"Angel song 2"  21.4 inches/30
Rs. 10,000

The article is interrupted here by simulation data:
____________
## CHNO polymorphs (computed, ±7 meV/atom)

a) C2/c, 38.8 Å³ per formula unit, energy above the lowest 7 meV/atom
   H: 1 N at 1.02 Å
   H: 1 N at 1.02 Å
   C: 1 O at 1.22 Å, 2 N at 1.37 Å
   C: 1 O at 1.21 Å, 2 N at 1.37 Å
   N: 1 H at 1.02 Å, 2 C at 1.37 Å
   N: 1 H at 1.02 Å, 2 C at 1.37 Å
   O: 1 C at 1.22 Å
   O: 1 C at 1.21 Å
b) C2/c, 38.8 Å³ per formula unit, energy above the lowest 0 meV/atom
   H: 1 N at 1.03 Å
   H: 1 N at 1.02 Å
   C: 1 O at 1.22 Å, 2 N at 1.37 Å
   C: 1 O at 1.22 Å, 2 N at 1.37 Å
   N: 1 H at 1.02 Å, 2 C at 1.37 Å
   N: 1 H at 1.03 Å, 2 C at 1.37 Å
   O: 1 C at 1.22 Å
   O: 1 C at 1.22 Å


## CN polymorphs (±1.3 kJ/mol)

a) P2_1/c, 35.8 Å³ per formula unit, energy above the lowest 114.8 kJ/mol; a = 7.951 Å, b = 5.522 Å, c = 13.814 Å, β = 109.0 °
   C (0.689, 0.935, 0.894): 3 C at 1.41 Å
   C (0.663, 0.170, 0.852): 1 N at 1.16 Å, 1 C at 1.41 Å
   C (0.549, 0.820, 0.917): 1 N at 1.16 Å, 1 C at 1.41 Å
   C (0.856, 0.821, 0.914): 1 N at 1.16 Å, 1 C at 1.41 Å
   N (0.835, 0.750, 0.162): no near neighbours
   N (0.641, 0.363, 0.816): 1 C at 1.16 Å
   N (0.432, 0.731, 0.937): 1 C at 1.16 Å
   N (0.995, 0.734, 0.932): 1 C at 1.16 Å

b) Pbca, 32.8 Å³ per formula unit, energy above the lowest 0.0 kJ/mol; a = 6.108 Å, b = 6.998 Å, c = 6.145 Å
   C (0.093, 0.950, 0.968): 1 N at 1.16 Å, 1 C at 1.38 Å
   N (0.248, 0.868, 0.914): 1 C at 1.16 Å
____________

Freedom means different things to everyone. 
All over Hyderabad you see pigeons, I believe the numbers have decreased hugely over the years. You see them flying in the sky, sitting on rooftops, windows, telephone poles and wires, on pavements, cars and every conceivable surface! Some of these are free, wild birds and the rest are tame. The funny thing about these tame birds is that they are kept in pigeon coops on rooftops of their owners houses and released every morning. They fly around the neighborhood, all day invariably returning home to their coops by dusk. I often draw parallels between our human lives and the birds! 
The paintings in this series are abstract landscapes with the domes and minarets of a city below and soaring birds above. 

Pasted in at this point: a table of results
____________
# Isostructural Rb2UA5, A = Cl, Br and I, Pnma (No. 62) (calculated, from a machine-learned potential, ±0.04 eV per atom)

compound,a (Å),b (Å),c (Å),volume per formula unit (Å³),A–U distance (Å),formation energy from the elements (eV per formula unit)
Rb2UCl5,12.977,8.909,8.074,233.4,2.77,-18.63
Rb2UBr5,13.529,9.324,8.484,267.6,2.93,-15.63
Rb2UI5,14.379,9.987,9.094,326.5,3.15,-12.21


# Isostructural Rb3RF6, R = As, Sb and Bi, Fm-3m (No. 225) (±0.7 kcal/mol per atom)

compound,a (Å),volume per formula unit (Å³),R–F distance (Å),formation energy (kcal/mol)
Rb3AsF6,9.253,198.1,2.03,−597
Rb3SbF6,9.542,217.2,2.17,−615
Rb3BiF6,9.664,225.7,2.23,−613


# Isostructural Rb3Q, Q = Nd, Sm, Ho and Tm, Fm-3m (No. 225) (±5 kJ/mol per atom)

| compound | a (Å) | energy of formation (kJ/mol) |
| --- | --- | --- |
| Rb3Nd | 10.630 | 201 |
| Rb3Sm | 10.618 | 89 |
| Rb3Ho | 10.477 | 202 |
| Rb3Tm | 10.479 | 130 |


# Isostructural Rb3EF6, E = Pr, Nd, Sm, Eu, Gd, Tb, Dy, Ho, Er and Tm, I4/mmm (No. 139) (±0.7 kcal/mol per atom)

compound  a (Å)  c (Å)  formation energy from the elements (kcal/mol)
Rb3PrF6   7.201  9.671  -775
Rb3NdF6   7.173  9.649  -778
Rb3SmF6   7.113  9.614  -781
Rb3EuF6   7.102  9.597  -761
Rb3GdF6   7.071  9.582  -784
Rb3TbF6   7.034  9.573  -787
Rb3DyF6   6.996  9.561  -791
Rb3HoF6   6.975  9.541  -793
Rb3ErF6   6.955  9.527  -796
Rb3TmF6   6.921  9.518  -797

-----

LiPt2Sn polymorphs (calculated, machine-learned potential, ±3 kJ/mol)

A) P1, 65.7 Å³ per formula unit, relative energy 58.6 kJ/mol
   Li: 6 Pt at 2.62–2.71 Å, 2 Li at 2.93 Å, 3 Sn at 3.05–3.11 Å
   Sn: 6 Pt at 2.60–2.78 Å, 2 Sn at 2.93 Å, 3 Li at 3.05–3.11 Å
   Pt: 3 Li at 2.68–2.71 Å, 3 Sn at 2.69 Å, 5 Pt at 2.82–2.93 Å
   Pt: 3 Sn at 2.60–2.78 Å, 3 Li at 2.62–2.71 Å, 5 Pt at 2.82–2.93 Å
B) Fm-3m, 60.8 Å³ per formula unit, relative energy 0.0 kJ/mol
   Li: 8 Pt at 2.70 Å, 6 Sn at 3.12 Å
   Sn: 8 Pt at 2.70 Å, 6 Li at 3.12 Å
   Pt: 4 Li at 2.70 Å, 4 Sn at 2.70 Å, 6 Pt at 3.12 Å

-----

Crystal structures of TaO2F (calculated, from a machine-learned potential, ±0.6 kcal/mol)

A) Pm, 60.3 Å³ per formula unit, relative energy 0.8 kcal/mol
   Ta: 4 O at 1.81–2.09 Å, 2 F at 2.03 Å
   O: 2 Ta at 1.81–2.09 Å
   O: 2 Ta at 1.90–1.94 Å
   F: 2 Ta at 2.03 Å
B) Ama2, 60.4 Å³ per formula unit, relative energy 0.0 kcal/mol
   Ta: 4 O at 1.79–2.20 Å, 2 F at 1.99–2.02 Å
   O: 2 Ta at 1.92 Å
   O: 2 Ta at 1.79–2.20 Å
   F: 2 Ta at 1.99–2.02 Å

---

Mixtures of solids and their lowest-energy products at 0 K

TaF5 + Pd: no products of lower energy found
ZnBr2 + Ni: no products of lower energy found

---

2 TaF5 + 5 Be -> 2 Ta + 5 BeF2   -13.76 ± 0.3 eV
MgCl2 + AsCl5: no products of lower energy found
DyI3 + RhI3: no products of lower energy found
3 WBr6 + 2 Ru -> 2 RuBr3 + 3 WBr4   -1.39 ± 0.5 eV

---

Crystal structures of LiTaF6 (±7 meV/atom)

A) R-3, 104.4 Å³ per formula unit, energy above the lowest 0 meV/atom; a = 5.163 Å, c = 13.563 Å
   Li (0.333, 0.667, 0.167): 6 F at 1.99 Å
   Ta (0.000, 0.000, 0.000): 6 F at 1.90 Å
   F (0.400, 0.392, 0.252): 1 Ta at 1.90 Å, 1 Li at 1.99 Å

B) Fm-3m, 117.8 Å³ per formula unit, energy above the lowest 5 meV/atom; a = 7.781 Å
   Li (0.000, 0.000, 0.000): 6 F at 1.99 Å
   Ta (0.500, 0.500, 0.500): 6 F at 1.90 Å
   F (0.744, 0.000, 0.000): 1 Ta at 1.90 Å, 1 Li at 1.99 Å

---

Mixtures of solids and their lowest-energy products at 0 K

TaF5 + Tl: no products of lower energy found
2 NdF3 + 5 AuF3 → Nd2Au5F21   -1.04 ± 0.2 eV
____________

"Freedom 2"  24 inches/18
Rs. 10,000
"Freedom 3"  24 inches/18
Rs. 10,000

"Freedom 1"  17.5 inches/25
Rs. 11,0